
mercredi 10 juillet 2019

Starting a Video with Now Deceased Acharya Sanning

Here is her opening statement:

So there is an old saying, "extraordinary claims require extraordinary evidence." It is not incumbent on me to disprove extraordinary claims of supernatural beings doing miraculous and magic activities. It is incumbent on the person making those claims to prove their contentions.

It is not incumbent on me to disprove extraordinary claims of natural beings doing very unnatural activities, like writing a novel and then mistaking it for history, or undergoing very unnatural activities, like being new to a message and then believing that message is what one remembered since years earlier, just because one was told it. And that is about the kind of contention Acharya was making about the Gospels, if one boil them down to essentials.

I'm now at 0:25 in this video which is so nostalgic, since refuting Acharya was something I enjoyed back when she was alive.

Are the New Testament gospels history? Where's the proof? | Acharya S | D.M. Murdock
Stellar House | 1.III.2019

And here is a pearl leading up to 0:56:

I'm not claiming that for example the Greek son of god Hercules, whose life resembles that of Jesus Christ in many ways, is actually a real historical figure.

Once upon a time, the Catholic Saint Francis Xaver was asking whether the god of the Japanese, Bodda, was just a figment of imagination or a real historical figure. He concluded for the former, because they said Bodda had lived for 9000 years in many existences, both as god and as beast and as man, and since this is untrue about any man, he was not a historical figure. Most moderns would conclude for the contrary about Siddharta Gautama.

Now, that Catholic Saint, whom as a Catholic Saint some benighted Americans might have considered as "not a historical figure" started a fad.

Acharya was repeating this fad.

A Church Father had said about Hercules "he was not (a) god, but a strong man". I'll take that Church Father's view of Hercules over Acharya's any day of the week.

In claims about Hercules, some I can't accept, like visit to Netherworld bringing up Cerberus or visit to where Atlas was holding the sky on his shoulders.

However, 9000 years of incarnations in many shapes is also a claim I won't accept about the background to Siddharta Gautama.

I will believe one had to do ten great works (note that those I reject are numbers 11 and 12 and he can have added them himself while bragging) and the other imagined having found 4 noble truths and a noble 8 fold path.

I'm divided about what to do about Centaurs, and so was St. Eusebius Sophronius Hieronymus about the one showing St. Anthony the way to St. Paul the First Hermit. Or he noted St. Anthony was in two minds about it.

The hydra of Lernaean marshes probably was a diabolical apparition, and I don't think Hercules was a Christian doing a legitimate exorcism.

At 2:05 it is clear that she thinks, identity of motifs is identical non-factuality of story. I don't. It could be identical factuality of both, contrasting factuality of both, plagiarism of true motif by false story (Hercules defeating Thanatos to get Alcestis back to life could be plagiarised from Elijah and Elisha doing real awakenings of dead people, and while they are later than Hercules - arguably during Judges - they are earlier than the Euripidean play Alcestis - also, the story is set in Thessaly, not in Hercules' homequarters), or even a mythological dream motif being answered by a real one (Bacchus turning water to wine - though our earliest source is after Christ! - could be something Christ was responding to in His real miracle at Cana).

2:20 to 3:04:

On the other hand, however, in order to convince themselves that, 2000 years ago, the God of the cosmos came to Earth, through the womb of a young virgin girls of a particular ethnicity, performed miracles like healing the blind, walking on water and raising the dead, transfiguring on a mount, calming a storm, being crucified himself obviously and then resurrecting himself and ascending into heaven, they require ... well, pretty much no proof, no evidence, other than the New Testament, a few books, a few hundred pages, that is all they require.

On the proof question, Lord of the Rings is over a thousand pages, and it doesn't convince me that Frodo Baggins carried a ring to Mount Doom. Collected corpus of Sherlock Holmes is also much larger than the four Gospels and references to their action in the rest of the New Testament, and I would still not claim that Sherlock Holmes and Doctor Watson lived on Baker Street (other than when writing a now half written fan fiction novel about Susan Pevensie, at the start of The Magician's Nephew, London is identified as a city where Sherlock Holmes and Doctor Watson lived on Baker Street, so their reality is assumed in the London where Susan faces hearing of the train accident and so on : I excepted the Bastables, thinking Digory Kirke - writer of first six volumes and the one asking Lucy and Eustace questions about the Dawn Treader - could have mistakenly concluded for their existence, and he was none the worse a researcher for that on what he was rexsearching).

Now, the claims are not "extraordinary" in the sense of being utterly improbable.

If there is a God of the cosmos there is one. If he ignores Earth, regularly visits Earth in diverse avatars, or came once, he does one of these things, and we should not have a prior to factual evidence adherence to one of the alternatives about His ways.

Through the womb of a young virgin makes sense insofar as He had created Adam with no previous human, Eve with no previous woman, most of us with both a man and a woman, and now made the man who was Himself with no human actual father. That she should be of a particular ethnicity is more probable than that she should be of no ethnicity at all and She was indeed a daughter of Israel, of the house of David in the tribe of Judah and related to Cohen level Levites.

Some people think, just because the God of the cosmos has a very general overview, He somehow cannot have any particular attachments. About tantamount to claiming Deism, a "God of the cosmos" who ignores Earth.

That He should perform miracles is fairly obviously required if He wanted to identify Himself as the God of the Cosmos. Precisely because the claim "this man is the God of the cosmos" really is a very extraordinary claim about any man, and should not have been believed even about Him without extraordinary evidence.

The piece is interrupted here by a data listing:
<<<
Crystal structures (calculated, ±3 kJ/mol per atom)

### CrO3
Space group Pnma (No. 62), 16 atoms in the conventional cell
Cell: a = 5.585 Å, b = 7.886 Å, c = 5.064 Å
Cr ×4 at 0.7618 0.2500 0.0642; neighbours 4 O at 1.58–1.78 Å
O ×8 at 0.6951 0.5892 0.3844; neighbours 1 Cr at 1.58 Å
O ×4 at 0.5406 0.7500 0.8269; neighbours 2 Cr at 1.73–1.78 Å
Volume 55.8 Å³ per formula unit, formation energy -578 kJ/mol

---

### Cr2O5
Space group Pmc2_1 (No. 26), 14 atoms in the conventional cell
Cell: a = 3.142 Å, b = 6.994 Å, c = 8.209 Å
Cr ×2 at 0.0000 0.8823 0.3520; neighbours 4 O at 1.65–1.79 Å
Cr ×2 at 0.0000 0.5688 0.6579; neighbours 5 O at 1.55–1.97 Å
O ×2 at 0.5000 0.0003 0.3219; neighbours 2 Cr at 1.79 Å
O ×2 at 0.5000 0.5243 0.5670; neighbours 2 Cr at 1.77 Å
O ×2 at 0.0000 0.3418 0.3313; neighbours 1 Cr at 1.55 Å
O ×2 at 0.0000 0.2994 0.7238; neighbours 2 Cr at 1.65–1.96 Å
O ×2 at 0.0000 0.8176 0.5463; neighbours 2 Cr at 1.66–1.97 Å
Volume 90.2 Å³ per formula unit, formation energy -1073 kJ/mol

---

### Cr6O11
Space group P-1 (No. 2), 34 atoms in the conventional cell
Cell: a = 5.312 Å, b = 6.914 Å, c = 9.358 Å, α = 89.72 °, β = 81.16 °, γ = 72.13 °
Cr ×2 at 0.2714 0.6399 0.5860; neighbours 6 O at 1.88–1.92 Å
Cr ×2 at 0.2678 0.1408 0.5876; neighbours 6 O at 1.90–1.92 Å
Cr ×2 at 0.6710 0.3076 0.0603; neighbours 6 O at 1.85–2.06 Å
Cr ×2 at 0.1909 0.5686 0.2403; neighbours 6 O at 1.84–2.02 Å
Cr ×2 at 0.1867 0.0761 0.2394; neighbours 6 O at 1.86–2.01 Å
Cr ×2 at 0.3206 0.1915 0.9416; neighbours 6 O at 1.85–2.04 Å
O ×2 at 0.1574 0.2633 0.7800; neighbours 3 Cr at 1.85–1.92 Å
O ×2 at 0.8595 0.0793 0.3502; neighbours 3 Cr at 1.88–1.91 Å
O ×2 at 0.0931 0.6998 0.4245; neighbours 3 Cr at 1.87–1.92 Å
O ×2 at 0.2830 0.4556 0.0357; neighbours 4 Cr at 1.93–2.05 Å
O ×2 at 0.0250 0.1669 0.0701; neighbours 3 Cr at 1.85–1.93 Å
O ×2 at 0.3742 0.0166 0.3951; neighbours 3 Cr at 1.86–1.92 Å
O ×2 at 0.3989 0.3596 0.5262; neighbours 3 Cr at 1.90 Å
O ×2 at 0.3179 0.7938 0.1475; neighbours 4 Cr at 2.00–2.06 Å
O ×2 at 0.0626 0.3576 0.3013; neighbours 3 Cr at 1.84–1.92 Å
O ×2 at 0.5137 0.0928 0.1128; neighbours 4 Cr at 1.93–2.04 Å
O ×2 at 0.5530 0.4263 0.2489; neighbours 3 Cr at 1.88–1.91 Å
Volume 161.4 Å³ per formula unit, formation energy -3453 kJ/mol

---

### CrO2
Space group Pnma (No. 62), 24 atoms in the conventional cell
Cell: a = 8.499 Å, b = 2.928 Å, c = 10.154 Å
Cr ×4 at 0.4228 0.7500 0.1072; neighbours 6 O at 1.86–1.93 Å
Cr ×4 at 0.5641 0.2500 0.3875; neighbours 6 O at 1.85–1.93 Å
O ×4 at 0.9246 0.7500 0.0704; neighbours 3 Cr at 1.86–1.93 Å
O ×4 at 0.0190 0.7500 0.7186; neighbours 3 Cr at 1.85–1.91 Å
O ×4 at 0.6114 0.7500 0.0139; neighbours 3 Cr at 1.86–1.93 Å
O ×4 at 0.7921 0.2500 0.8597; neighbours 3 Cr at 1.86–1.93 Å
Volume 31.6 Å³ per formula unit, formation energy -558 kJ/mol

-----

Crystal structures (calculated, ±4 kJ/mol per atom)

### Th6OF24
Space group I4/m (No. 87), 62 atoms in the conventional cell
Cell: a = 9.262 Å, c = 11.639 Å
Th ×8; neighbours 8 F at 2.31–2.35 Å
Th ×4; neighbours 8 F at 2.31–2.36 Å, 1 O at 2.61 Å
O ×2; neighbours 2 Th at 2.61 Å
F ×8; neighbours 2 Th at 2.31 Å
F ×8; neighbours 2 Th at 2.31–2.35 Å
F ×16; neighbours 2 Th at 2.32–2.36 Å
F ×16; neighbours 2 Th at 2.31 Å
Volume 499.2 Å³ per formula unit, formation energy -12372 kJ/mol

### TiOF
Space group P4/mmm (No. 123), 3 atoms in the conventional cell
Cell: a = 2.857 Å, c = 3.920 Å
Ti ×1; neighbours 2 F at 1.96 Å, 4 O at 2.02 Å, 4 Ti at 2.86 Å
O ×1; neighbours 4 Ti at 2.02 Å
>>>
-- end --

And obviously, He arranged for the miracles to be believable to this day and up to Doomsday. Hence we are not stranded with a book fallen from heaven or hell or nowhere in particular, as with Tolkien and Doyle, we have some evidence about how the first public took the books. However, unlike the evidence about Tolkien fans and Sherlock cosplay, the evidence about people hearing the Gospel read from the pulpit indicates they believed it to be factual. Hence the importance of the Church.

The idea that Gospels could have been assembled in the time of Constantine, 280 years after the events, or more is like claiming there were Tolkien fans (not counting porcelaine and pianos) well in advance of JRRT publishing The Hobbit. It's about as absurd - taken another way - as claiming that while I recall events years ago, I was only created Last Thursday. And this extremely extraordinary claim about how Gospels came to be believed is something that Acharya wants us to swallow without providing evidence.

3:21 she dreams (dreamt, she knows better now) that standards for proving an authorship from 1:st C can be parallelled on those for proving most from 19th C.

No, we don't have autographs of Gospels (any more, I presume they disappeared during Iconoclast controversy in Constantinople), but neither do we for 1:st C BC author Julius Caesar. Our earliest papyrus fragments for a Gospel are much closer to traditionally purported authorships than that 10th C or 11th C manuscript from which we have Corpus Caesareum.

At 3:30 she ignores that Papias was well before end of 2:nd C.

In other words, they are not quoted verbatim anywhere before that.

In the scraps of the evidence available to us, and she was presuming on titles and authors being insufficient mentions without verbatim quotes.

Next she lies about historical record, mentioning them since Papias was before that.

Then she requires historical record outside the obviously meant as historical record in New Testament for existence of NT characters like St. Paul, and she seems to have mixed up some things about him:

4:11 to 4:14

where he's brought before Caesar, he's ... rampaging with hundreds of troops

Acts 26:32 states that St. Paul did appeal to Caesar, but nothing about his rampaging with hundreds of troops.

From 1:st C. we cannot expect a registrar's account of everyone who was appealing to Caesar and got tried by him. And the rampaging, who says it even happened? It's not a Biblical claim.

Tertullian claims to have had access (not sure whether directly or indirectly) to imperial records in which St. Paul's martyrdom is described.

See page 33 in

Acts of Paul: The Formation of a Pauline Corpus
By Glenn E. Snyder

Most of the imperial records available then are lost now. Paul or no Paul.

4:42 she makes a blooper or a deceptive equivocation:

there's no information in writings of the day (contemporary writings)

OK, how much coherent narrative do you get about even Caligula in Pliny? And wasn't Naturalis historia published after Caligula died? And isn't it even so a long collection of essays on various topics, where Caligula occasionally gets thrown in because he was a somewhat extravagant character?

As she mentions early Christian martyrs, here is my reconstruction on how martyrologies came to be written:

Φιλολoγικά/Philologica : Feet and Martyrologies

And here is a taste on how dry it is:

11 Julii Quinto Idus Julii. Luna ... xiv. F

Romae sancti Pii Primi, Papae et Martyris; qui martyrio coronatus est in persecutione Marci Aurelii Antonini.

Bergomi sancti Joannis Episcopi, qui, ob tuendam catholicam fidem, ab Arianis occisus est.

Sidae, in Pamphylia, sancti Cindei Presbyteri, qui, sub Diocletiano Imperatore et Stratonico Praeside, post multa tormenta, injectus in ignem et nil laesus, demum in oratione reddidit spiritum.

Cordubae, in Hispania, sancti Abundii Presbyteri, qui, in persecutione Arabica, cum in Mahumetis sectam inveheretur, martyrio coronatus est.

Nicopoli, in Armenia, natalis sanctorum Martyrum Januarii et Pelagiae, qui, equuleo, ungulis et testarum fragmentis per dies quatuor cruciati, martyrium impleverunt.

In territorio Senonensi sancti Sidronii Martyris.

Iconii, in Lycaonia, sancti Marciani Martyris, qui, sub Perennio Praeside, per multa tormenta pervenit ad palmam.

Brixiae sanctorum Martyrum Savini et Cypriani.

In territorio Pictaviensi sancti Sabini Confessoris.

Et alibi aliorum plurimorum sanctorum Martyrum et Confessorum, atque sanctarum Virginum. R. Deo gratias.

Martyrologium Romanum : JULIUS

5:40 to 5:52

why would the Evangelicals - the Evangelists - leave out these various important parts from one Gospel to the next? You have one story in one Gospel and it's completely omitted in another.

Heard of being lazy or sloppy? Not writing Academic papers?

vendredi 5 juillet 2019

Marshall Adresses an Important Misunderstanding

C. S. Lewis and lots of others have argued, the fact of objective morality requires that there is a God - more specifically an eternal mind that is eternally moral before the finite minds are intermittently moral.

However, in debates, it so often happens "I don't need a God to tell me what's moral".

Here is the argument as repeated by Wallace Marshall, PhD.:

  • If God does not exist, objective moral values and duties do not exist.
  • Objective moral values and duties exist.
  • Therefore, God exists.

And here is the self same adressing the misunderstanding and related ones:

To head off some common misunderstandings, note that the argument doesn’t claim that God needs to inform us, say in a revelation of some kind, about what’s right and wrong. Nor is it claiming that people need to believe in God in order to behave ethically. Rather, it’s about moral ontology: what morality is, and what seems necessary to ground it. Finally, note that each of the premises finds support among atheists.

The Carrier-Marshall Debate: Marshall’s Ninth Response
by Richard Carrier on July 4, 2019

Note, we can here adress a misunderstanding from the opposite side too : some Puritans think, we most certainly do need God to reveal what is right and what is wrong, because we are so totally corrupt after Adam's sin in our nature that we have nothing to trust at all in our own moral experience.

This is however against the Bible:

For the wrath of God is revealed from heaven against all ungodliness and injustice of those men that detain the truth of God in injustice: Because that which is known of God is manifest in them. For God hath manifested it unto them. Romans 1:18, 19

If you then being evil, know how to give good gifts to your children: how much more will your Father who is in heaven, give good things to them that ask him? Matthew 7:11 (closely paralleled by Luke 11:13)

In other words, people not justified are inexcusable for evil acts (in Romans 1 primarily idolatry) because they know of themselves what is right, and they are able to give good gifts to their children, even if they are evil, that is not justified. So, while they have a somewhat darkened moral sense, which needs correction from revelation, they do have a moral sense. Objective moral values and duties are accessible even to the non-Christians and even to those who having the faith are not justified.

Hence, this line of apologetics is perfectly licit.

Hans Georg Lundahl
Fontenay les Roses
St. Anthony Maria Zaccaria